Colorectal cancer (CRC) is the second most common cause of cancer mortality. CRC is largely asymptomatic during the early stages and curative treatment options for patients with advanced-stage disease are limited. However, early detection of CRC can be achieved through screening, which increases the likelihood of survival if cancer is detected. Without CRC screening, patients could have 3 times the risk of mortality. A population-based survey in 2012, with 200,000 participants, estimated that 65% of Americans aged 50 to 75 years received the recommended screening guidelines for CRC. Because of the previous statistics, the National Colorectal Rountable’s mission was to increase CRC screening rates to 80% by raising awareness of CRC and promoting screening techniques. The different US Food and Drug Administration approved screening modalities are now listed by the US Preventive Services Task Force (USPSTF). They include a blood-based screen to detect circulating methylated Septin 9 (SETPT9) DNA (Epi proColon) and a multianalyte stool test combining fecal immunochemical testing (FIT) and fecal DNA (Cologuard; FIT/stool DNA). Both screening methods are less invasive than a traditional colonoscopy and will hopefully increase screening participation by 35% for eligible Americans. A recent study reported that patients who declined the standard colonoscopy and a stool screening test twice, had a 99.5% participation rate for the blood-based screening test.
The Roth group (Public Health Sciences Division) conducted a study to determine the impact of these alternative screening approaches on patient participation/compliance. This study, presented in the journal of American Health Drug Benefits, focused on 50-to-64-year old screening-eligible population because of this population’s screening gap and applicability to financial insurers. The objective of the study was to quantify/estimate the clinical and fiscal impacts on health plans, which includes the clinical and fiscal implications of the use of blood-based screening with SEPT9 DNA, FIT, and FIT/stool DNA of expanding CRC screening participation, for CRC patients who are resistant to or unable to be tested by other recommended screening methods. The researchers also predicted the CRC screening participation from today’s level of 65% up to 80%.
The authors developed a simulation model to calculate the 3-year aggregate health outcomes and costs for CRC screening among the screening-eligible population (50 – 75 years old) with no evidence of prior screenings. For the model inputs, they combined validated studies for blood and fecal based CRC screening tests, the US census, and other sources in literature. A hypothetical population of 1 million members of a commercial health plan was modeled. Approximately 232,000 members of the commercial health plan were eligible for screening; 150,800 members were not eligible/up to date for screening. The unscreened population consisted of 81,227 members, which was 35%. In order to reach the target goal of 80% of CRC screening, 34,862 members needed to be screened. In addition, Roth et al. estimated the cost of achieving 80% participation over a 3-year period ($185,662). As a result of the simulation for SEPT9, the estimated per-member, per month (PMPM) cost impact (vs. no screening) for the 1- and 3-year projections were $.40 and $.67, respectively. For FIT testing, the 1- and 3-year projections for the PMPM cost impact (vs. no screening) were $0.19 and $0.33, respectively. For the FIT/stool DNA, the 1- and 3-year projections for PMPM cost impact was $0.79 and $0.69, respectively.

Unrelated to the text above, calculated results:
+++
## Crystal structure (computed, ±0.7 kcal/mol per atom)

### KPb2Cl5
Space group P2_1/c (No. 14), 32 atoms in the conventional cell
Cell: a = 8.754 Å, b = 7.864 Å, c = 12.366 Å, β = 90.05 °
K ×4 at 0.9905 0.9494 0.6705
Pb ×4 at 0.4912 0.9946 0.6747
Pb ×4 at 0.2445 0.5676 0.4937
Cl ×4 at 0.5432 0.8335 0.9012
Cl ×4 at 0.2762 0.9612 0.4985
Cl ×4 at 0.9578 0.8217 0.9170
Cl ×4 at 0.2635 0.6897 0.7218
Cl ×4 at 0.7320 0.6536 0.6884
Volume 212.8 Å³ per formula unit, formation energy -278 kcal/mol

---

## Crystal structures (±0.03 eV per atom)

### TlSm2Br5
Space group P2_1/c (No. 14), 32 atoms in the conventional cell
Cell: a = 9.251 Å, b = 8.183 Å, c = 13.110 Å, β = 90.14 °
Sm ×4 at 0.4987 0.5277 0.3220
Sm ×4 at 0.2490 0.5751 0.0061
Tl ×4 at 0.9902 0.5451 0.3309
Br ×4 at 0.9602 0.6714 0.0906
Br ×4 at 0.2820 0.3334 0.1833
Br ×4 at 0.2691 0.8083 0.2805
Br ×4 at 0.2802 0.9574 0.0019
Br ×4 at 0.4582 0.1632 0.4017
Volume 248.1 Å³ per formula unit, formation energy -15.90 eV per formula unit

---

### LiFeF4
Space group C2/c (No. 15), 24 atoms in the conventional cell
Cell: a = 6.596 Å, b = 10.853 Å, c = 4.807 Å, β = 132.68 °
Li ×4 at 0.0000 0.6719 0.2500
Fe ×4 at 0.5000 0.4096 0.7500
F ×8 at 0.7274 0.4527 0.2787
F ×8 at 0.3045 0.6981 0.2934
Volume 63.2 Å³ per formula unit, formation energy -16.47 eV per formula unit
+++
The above figure shows that the screening cost was similar to the CRC treatment cost; however, it was higher than the diagnostic follow-up costs. Dr. Joshua Roth, who led the study, elaborates on the findings: “the corresponding expected economic impacts to the hypothetical 1 million member commercial health plan were increased spending of $25.6m for SEPT9 vs. no screening, $12.0m for FIT, and $24.8m for FIT/DNA testing if not considering the cost of CRC treatment. With CRC treatment costs included, the expected economic impacts were increased spending of $45.6m for SEPT9 vs. no screening, $31.0m for FIT, and $40.7m for FIT/DNA testing.”
Dr. Roth concludes that in order to improve screening, patient preferences should be considered in health plan decisions about promoting the use of blood and fecal based screening techniques. Also, he stated, “Future studies are needed to elicit patient preferences for these tests so that the test(s) most likely to increase CRC screening rates can be identified and promoted within commercial health plans in the United States.” Due to recent studies and the simulation model, more screening-eligible patients are more likely to have blood-based testing than fecal-based testing. These findings may help healthcare stakeholders evaluate the clinical and fiscal tradeoffs of alternative approaches that may help to increase CRC screening participations in the United States.
Funding for this study was provided by Epigenomics.
Fred Hutch/UW Cancer Consortium member: Joshua Roth and Scott Ramsey.